# Task
Which lines further on have "group" in them? List them unchanged.

# Data
+++
## Crystal structures (calculated, machine-learned potential, ±0.03 eV/atom)

### AuSeClO3
Space group P-1 (No. 2), 24 atoms in the conventional cell
Cell: a = 4.163 Å, b = 9.708 Å, c = 10.554 Å, α = 80.57 °, β = 88.53 °, γ = 87.40 °
Au ×2 at 0.0075 0.5803 0.1843; neighbours 3 O at 1.97–2.02 Å, 1 Cl at 2.25 Å
Au ×1 at 0.0000 0.0000 0.0000; neighbours 4 O at 1.97–1.99 Å
Au ×1 at 0.0000 0.0000 0.5000; neighbours 2 O at 1.98 Å, 2 Cl at 2.28 Å
Se ×2 at 0.7041 0.8660 0.2707; neighbours 3 O at 1.71 Å
Se ×2 at 0.2177 0.7137 0.8991; neighbours 3 O at 1.70–1.72 Å
Cl ×2 at 0.3455 0.4960 0.6575; neighbours 1 Au at 2.25 Å
Cl ×2 at 0.2752 0.1970 0.4339; neighbours 1 Au at 2.28 Å
O ×2 at 0.6292 0.9538 0.1200; neighbours 1 Se at 1.71 Å, 1 Au at 1.99 Å
O ×2 at 0.6561 0.3539 0.9505; neighbours 1 Se at 1.70 Å, 1 Au at 2.02 Å
O ×2 at 0.0356 0.7636 0.2415; neighbours 1 Se at 1.72 Å, 1 Au at 1.98 Å
O ×2 at 0.0879 0.1713 0.0685; neighbours 1 Se at 1.72 Å, 1 Au at 1.97 Å
O ×2 at 0.0722 0.3977 0.1272; neighbours 1 Se at 1.71 Å, 1 Au at 1.97 Å
O ×2 at 0.9251 0.9939 0.3168; neighbours 1 Se at 1.72 Å, 1 Au at 1.98 Å
Volume 105.1 Å³ per formula unit, formation energy −0.537 eV/atom

### AuPCl4
Space group P2_1/c (No. 14), 24 atoms in the conventional cell
Cell: a = 7.180 Å, b = 14.425 Å, c = 6.049 Å, β = 95.93 °
P ×4 at 0.2413 0.1275 0.9728; neighbours 3 Cl at 2.00 Å, 1 Au at 2.20 Å
Au ×4 at 0.4602 0.2653 0.4768; neighbours 1 P at 2.20 Å, 1 Cl at 2.28 Å
Cl ×4 at 0.3034 0.4854 0.6565; neighbours 1 P at 2.00 Å
Cl ×4 at 0.6789 0.3495 0.9781; neighbours 1 Au at 2.28 Å
Cl ×4 at 0.0053 0.1718 0.0853; neighbours 1 P at 2.00 Å
Cl ×4 at 0.1562 0.0754 0.6734; neighbours 1 P at 2.00 Å
Volume 155.8 Å³ per formula unit, formation energy −0.674 eV/atom

### AuPCl8
Space group Imma (No. 74), 80 atoms in the conventional cell
Cell: a = 12.170 Å, b = 15.637 Å, c = 11.338 Å
P ×8 at 0.7500 0.4991 0.7500; neighbours 4 Cl at 1.94 Å
Au ×4 at 0.5000 0.2500 0.0842; neighbours 4 Cl at 2.28 Å
Au ×4 at 0.5000 0.2500 0.5741; neighbours 4 Cl at 2.28 Å
Cl ×16 at 0.1514 0.4266 0.6610; neighbours 1 P at 1.94 Å
Cl ×16 at 0.3308 0.5715 0.6416; neighbours 1 P at 1.94 Å
Cl ×8 at 0.5000 0.6042 0.4258; neighbours 1 Au at 2.28 Å
Cl ×8 at 0.6877 0.7500 0.4284; neighbours 1 Au at 2.28 Å
Cl ×8 at 0.5000 0.6044 0.9155; neighbours 1 Au at 2.28 Å
Cl ×4 at 0.5000 0.7500 0.1175; neighbours 1 Au at 2.29 Å
Cl ×4 at 0.5000 0.7500 0.7150; neighbours 1 Au at 2.28 Å
Volume 269.7 Å³ per formula unit, formation energy −0.650 eV/atom

### Rb3Au3Cl8
Space group C2/c (No. 15), 56 atoms in the conventional cell
Cell: a = 11.831 Å, b = 7.378 Å, c = 18.196 Å, β = 98.82 °
Rb ×4 at 0.5000 0.4784 0.7500; neighbours 8 Cl at 3.19–3.80 Å
Rb ×8 at 0.6864 0.9975 0.5850; neighbours 10 Cl at 3.25–3.92 Å
Au ×4 at 0.0000 0.0000 0.0000; neighbours 4 Cl at 2.29 Å
Au ×8 at 0.6124 0.9928 0.8057; neighbours 2 Cl at 2.28 Å
Cl ×8 at 0.7097 0.7989 0.2468; neighbours 1 Au at 2.28 Å, 4 Rb at 3.22–3.81 Å
Cl ×8 at 0.5369 0.2177 0.3764; neighbours 1 Au at 2.28 Å, 3 Rb at 3.19–3.86 Å
Cl ×8 at 0.4382 0.2725 0.5707; neighbours 1 Au at 2.30 Å, 4 Rb at 3.46–3.59 Å
Cl ×8 at 0.8184 0.9692 0.9358; neighbours 1 Au at 2.29 Å, 3 Rb at 3.34–3.92 Å
Volume 392.4 Å³ per formula unit, formation energy −1.179 eV/atom

### Rb3AuCl6
Space group Fm-3m (No. 225), 40 atoms in the conventional cell
Cell: a = 10.884 Å
Rb ×8 at 0.2500 0.2500 0.7500; neighbours 12 Cl at 3.86 Å
Rb ×4 at 0.0000 0.0000 0.5000; neighbours 6 Cl at 2.99 Å
+++

# Answer
Space group P-1 (No. 2), 24 atoms in the conventional cell
Space group P2_1/c (No. 14), 24 atoms in the conventional cell
Space group Imma (No. 74), 80 atoms in the conventional cell
Space group C2/c (No. 15), 56 atoms in the conventional cell
Space group Fm-3m (No. 225), 40 atoms in the conventional cell